
Berkeley grad students vote to join wildcat strike as UAW scrambles to shut down struggle

Graduate students at Berkeley, the flagship campus of the University of California (UC) system, voted on Monday to join the wildcat strike initiated by UC Santa Cruz graduate students last month.

Faced with crushing rent burdens, UCSC graduate students and teaching assistants (TAs) are demanding substantial cost-of-living adjustments. The strike has met with widespread support across the state and even around world, which has only been galvanized by the decision by UC President Janet Napolitano to fire dozens of strikers.

Berkeley graduate students are schedule to begin their strike next Monday, March 16, bringing the total number of UC schools with strikes to six out of eleven. In addition to UCSC, the other schools where graduate students are on strike are UC Santa Barbara, UC Davis and UC San Diego. Administrative and professional workers at the UC Hastings law campus have also taken strike action. Solidarity demonstrations attracting thousands of people have taken place on all campuses in the UC system.

UC grad students on strike

The stand taken by Berkeley graduate students repudiates the position of the UAW, which last month rejected a widely-circulated petition demanding a sympathy strike to defend fired UCSC strikers. In a letter to students, UAW Unit Chair Gerard Ramm declared that the union would not defend students who violated the no-strike clause in the UAW contract.

As the wildcat strike of University of California (UC) graduate students approaches the one month mark, the struggle has reached a crossroads. Fearing that the strike will spread off the campuses, the UAW, the Democratic Party and the pseudo-left are intensifying their efforts to smother the strike.

(a data listing from elsewhere)
<<<
Bond lengths and angles of CS(=O)(=O)[C@H]1C=C[C@H](c2ccncc2)C=C1, calculated (isolated molecules, atoms numbered as in the SMILES, hydrogens last):

bond,length (Å)
C1-S2,1.766
S2=O3,1.434
S2=O4,1.434
S2-C5,1.805
C5-C6,1.494
C6=C7,1.333
C7-C8,1.502
C8-C9,1.517
C9:C10,1.392
C10:C11,1.388
C11:N12,1.337
N12:C13,1.333
C13:C14,1.392
C8-C15,1.502
C15=C16,1.333
C16-C5,1.494
C14:C9,1.389

angle,value (degrees)
C1-S2-O3,108.2
C1-S2-O4,108.3
C1-S2-C5,104.5
O3-S2-O4,120.1
O3-S2-C5,107.3
O4-S2-C5,107.3
S2-C5-C6,110.5
S2-C5-C16,110.5
C6-C5-C16,114.1
C5-C6-C7,122.7
C6-C7-C8,124.2
C7-C8-C9,110.3
C7-C8-C15,112.2
C9-C8-C15,110.4

-----

Conformers, computed (gas phase, atoms numbered as in the SMILES, hydrogens last, machine-learned potential, ±0.1 kcal/mol)

CCOc1cccc(CS[C@@H]2CCCC[C@H]3CCN[C@@H]3C2)c1

conformer: shape, energy above the lowest (kcal/mol)
- 1: C1-C2-O3-C4 177°; C2-O3-C4-C5 -178°; C7-C8-C9-S10 69°; C8-C9-S10-C11 53°; C9-S10-C11-C12 -165°, 0.00
- 2: C1-C2-O3-C4 -177°; C2-O3-C4-C5 -4°; C7-C8-C9-S10 109°; C8-C9-S10-C11 -59°; C9-S10-C11-C12 -144°, 0.35
- 3: C1-C2-O3-C4 77°; C2-O3-C4-C5 -168°; C7-C8-C9-S10 74°; C8-C9-S10-C11 69°; C9-S10-C11-C12 -159°, 2.13
- 4: C1-C2-O3-C4 75°; C2-O3-C4-C5 -173°; C7-C8-C9-S10 143°; C8-C9-S10-C11 -78°; C9-S10-C11-C12 -174°, 3.08

CCOc1cccc(CS[C@@H]2CCCC[C@H]3CCN[C@H]3C2)c1

- 1: C1-C2-O3-C4 179°; C2-O3-C4-C5 -178°; C7-C8-C9-S10 139°; C8-C9-S10-C11 -83°; C9-S10-C11-C12 180°, 0.00
- 2: C1-C2-O3-C4 177°; C2-O3-C4-C5 -177°; C7-C8-C9-S10 136°; C8-C9-S10-C11 -79°; C9-S10-C11-C12 -173°, 1.93
- 3: C1-C2-O3-C4 -178°; C2-O3-C4-C5 -1°; C7-C8-C9-S10 61°; C8-C9-S10-C11 78°; C9-S10-C11-C12 28°, 2.97
- 4: C1-C2-O3-C4 -180°; C2-O3-C4-C5 -1°; C7-C8-C9-S10 -109°; C8-C9-S10-C11 59°; C9-S10-C11-C12 -96°, 3.38
- 5: C1-C2-O3-C4 -179°; C2-O3-C4-C5 -1°; C7-C8-C9-S10 -83°; C8-C9-S10-C11 -174°; C9-S10-C11-C12 -68°, 5.44

CCOc1cccc(N(O)C(F)(F)F)c1

- 1: C1-C2-O3-C4 -178°; C2-O3-C4-C5 179°; C7-C8-N9-O10 25°; C8-N9-O10-H24 123°; C8-N9-C11-F12 63°, 0.00
- 2: C1-C2-O3-C4 178°; C2-O3-C4-C5 -178°; C7-C8-N9-O10 124°; C8-N9-O10-H24 132°; C8-N9-C11-F12 62°, 2.07
- 3: C1-C2-O3-C4 -180°; C2-O3-C4-C5 0°; C7-C8-N9-O10 -56°; C8-N9-O10-H24 130°; C8-N9-C11-F12 61°, 2.14
- 4: C1-C2-O3-C4 -179°; C2-O3-C4-C5 179°; C7-C8-N9-O10 -32°; C8-N9-O10-H24 129°; C8-N9-C11-F12 53°, 2.29

-----

One bond to hydrogen stretched or pressed, computed positions (Å) and forces (eV/Å, ±0.009). Atoms in the order of the SMILES, hydrogens last

molecule	bond	relaxed length (Å)	length (Å)	force on H, away from its neighbour (eV/Å)	energy above the relaxed shape (eV)
O=[N+]([O-])C/C(O)=C/Br	C4–H9	1.08	1.41	-4.66	1.02
O[C@H]1CC[C@H](Oc2ccccc2)C1	O1–H14	0.96	1.16	-5.20	0.62

O=[N+]([O-])C/C(O)=C/Br:

{"atoms": ["O", "N", "O", "C", "C", "O", "C", "Br", "H", "H", "H", "H"],
 "positions": [[-0.41, -1.43, 1.62], [0.57, -1.53, 0.92], [1.54, -2.25, 1.13], [0.6, -0.74, -0.37], [-0.04, 0.59, -0.19], [0.67, 1.38, 0.64], [-1.18, 0.92, -0.8], [-1.94, 2.61, -0.55], [-0.09, -1.53, -1.31], [1.65, -0.66, -0.64], [0.19, 2.21, 0.76], [-1.72, 0.24, -1.43]],
 "forces": [[-0.01, 0.03, 0.04], [-0.13, -0.12, -0.25], [0.02, 0.04, -0.01], [-1.88, -2.22, -2.51], [-0.19, -0.13, -0.18], [0.05, -0.07, 0.0], [-0.08, 0.04, -0.02], [0.01, 0.01, 0.0], [2.3, 2.59, 3.11], [-0.1, -0.17, -0.19], [-0.01, -0.01, -0.01], [0.02, 0.01, 0.02]]}

O[C@H]1CC[C@H](Oc2ccccc2)C1:
>>>

The UAW is attempting to shut down the wildcat strike and divert students away from their chief demand for COLA. While it is demanding that graduate students immediately shut down their wildcat strike, it promises only to call a vote for an officially authorized “unfair labor practices” (ULP) strike—a definition which legally prohibits the raising of economic demands—at some point in April. Unions have long used such strikes to muzzle workers and isolate and wear down militant workers, as in the ongoing strike by 2,000 Asarco copper miners in Arizona.

The timing of the vote means that any strike, if one took place at all, would occur during the summer when campuses are mostly shut down already—while sealing the fate of dozens of fired graduate students, including international students placed at risk of deportation.

What follows is numbers from a calculation that someone left in the article.
~~~
**Calculated bond lengths and angles (isolated molecules, atoms numbered as in the SMILES, hydrogens last)**

**NC[C@H](C=O)C[SiH3]**

| bond | length (Å) |
| --- | --- |
| N1-C2 | 1.460 |
| C2-C3 | 1.520 |
| C3-C4 | 1.509 |
| C4=O5 | 1.208 |
| C3-C6 | 1.534 |
| C6-Si7 | 1.889 |

| angle | value (degrees) |
| --- | --- |
| N1-C2-C3 | 109.0 |
| C2-C3-C4 | 111.3 |
| C2-C3-C6 | 113.4 |
| C4-C3-C6 | 109.9 |
| C3-C4-O5 | 124.8 |
| C3-C6-Si7 | 118.6 |

**O=S(=O)(Nc1ccnc2cocc12)c1[nH]ccc1Br**

| bond | length (Å) |
| --- | --- |
| O1=S2 | 1.420 |
| S2=O3 | 1.426 |
| S2-N4 | 1.655 |
| N4-C5 | 1.415 |
| C5:C6 | 1.364 |
| C6:C7 | 1.436 |
| C7:N8 | 1.303 |
| N8:C9 | 1.370 |
| C9:C10 | 1.368 |
| C10:O11 | 1.353 |
| O11:C12 | 1.353 |
| C12:C13 | 1.369 |
| S2-C14 | 1.732 |
| C14:N15 | 1.368 |
| N15:C16 | 1.358 |
| C16:C17 | 1.380 |
| C17:C18 | 1.410 |
| C18-Br19 | 1.864 |
| C13:C5 | 1.427 |
| C18:C14 | 1.379 |
| C13:C9 | 1.446 |

| angle | value (degrees) |
| --- | --- |
| O1-S2-O3 | 121.9 |
| O1-S2-N4 | 104.4 |
| O1-S2-C14 | 110.8 |
| O3-S2-N4 | 108.8 |
| O3-S2-C14 | 104.9 |
| N4-S2-C14 | 105.0 |
| S2-N4-C5 | 120.9 |
| N4-C5-C6 | 120.7 |
| N4-C5-C13 | 122.5 |
| C6-C5-C13 | 116.7 |
| C5-C6-C7 | 120.9 |
| C6-C7-N8 | 125.5 |
| C7-N8-C9 | 114.4 |
| N8-C9-C10 | 128.5 |

**O=C(O)Cc1ccc(S)o1**

| bond | length (Å) |
| --- | --- |
| O1=C2 | 1.199 |
| C2-O3 | 1.349 |
| C2-C4 | 1.512 |
| C4-C5 | 1.480 |
| C5:C6 | 1.356 |
| C6:C7 | 1.429 |
| C7:C8 | 1.358 |
| C8-S9 | 1.738 |
| C8:O10 | 1.367 |
| O10:C5 | 1.359 |

| angle | value (degrees) |
| --- | --- |
| O1-C2-O3 | 123.2 |
| O1-C2-C4 | 126.3 |
| O3-C2-C4 | 110.5 |
| C2-C4-C5 | 113.0 |
| C4-C5-C6 | 133.4 |
| C4-C5-O10 | 116.1 |
| C6-C5-O10 | 110.5 |
| C5-C6-C7 | 106.2 |
| C6-C7-C8 | 106.3 |
| C7-C8-S9 | 131.4 |
| C7-C8-O10 | 110.1 |
| S9-C8-O10 | 118.3 |
| C8-O10-C5 | 106.8 |

**COCCCC(F)(F)F**

| bond | length (Å) |
| --- | --- |
| C1-O2 | 1.409 |
| O2-C3 | 1.410 |
| C3-C4 | 1.512 |
| C4-C5 | 1.522 |
| C5-C6 | 1.500 |
| C6-F7 | 1.342 |
| C6-F8 | 1.339 |
| C6-F9 | 1.340 |

| angle | value (degrees) |
| --- | --- |
| C1-O2-C3 | 111.6 |
| O2-C3-C4 | 108.6 |
| C3-C4-C5 | 111.3 |
| C4-C5-C6 | 112.6 |
| C5-C6-F7 | 112.0 |
| C5-C6-F8 | 111.5 |
| C5-C6-F9 | 112.2 |
| F7-C6-F8 | 106.9 |
| F7-C6-F9 | 106.8 |
| F8-C6-F9 | 107.1 |

**C=Cc1cccc(NCC#N)c1**

| bond | length (Å) |
| --- | --- |
| C1=C2 | 1.336 |
| C2-C3 | 1.469 |
| C3:C4 | 1.393 |
| C4:C5 | 1.392 |
| C5:C6 | 1.383 |
| C6:C7 | 1.400 |
| C7-N8 | 1.403 |
| N8-C9 | 1.439 |
| C9-C10 | 1.480 |
| C10#N11 | 1.156 |
| C7:C12 | 1.390 |
| C12:C3 | 1.400 |

| angle | value (degrees) |
| --- | --- |
| C1-C2-C3 | 125.7 |
| C2-C3-C4 | 119.3 |
| C2-C3-C12 | 121.4 |
| C4-C3-C12 | 119.3 |
| C3-C4-C5 | 120.0 |
| C4-C5-C6 | 120.5 |
| C5-C6-C7 | 120.0 |
| C6-C7-N8 | 118.3 |
| C6-C7-C12 | 119.4 |
| N8-C7-C12 | 122.3 |
| C7-N8-C9 | 119.7 |
| N8-C9-C10 | 114.7 |
| C9-C10-N11 | 179.1 |
| C7-C12-C3 | 120.7 |


## Calculated bonds broken and formed (isolated molecules, 298.15 K, bond dissociation enthalpies in kJ/mol, from a machine-learned potential, ±2 kJ/mol)

COCCC(N)=O + ammonia (N) → COC(N)CC(N)=O + hydrogen ([H][H]): ΔH 44 kJ/mol
  broken: C-H in COCCC(N)=O 400, N-H in ammonia (N) 449
  formed: C-N in COC(N)CC(N)=O 370, H-H in hydrogen ([H][H]) 435

COCCCC(C)=O + ammonia (N) → CC(=O)CCN + dimethyl ether (COC): ΔH 49 kJ/mol
  broken: C-C in COCCCC(C)=O 366, N-H in ammonia (N) 449
  formed: C-N in CC(=O)CCN 364, C-H in dimethyl ether (COC) 402
~~~

Meanwhile, three UC campuses, including Berkeley, UCSC and UCLA, have announced the cancellation of all in-person campuses for the foreseeable future in response to the rapid spread of the Covid-19 pandemic on the West Coast. While the physical campuses will be shut down, classes will continue to be held online, meaning the continuation of the strike is still technically feasible. While such measures are objectively necessary to combat the spread of the deadly disease, there can be no doubt that the Napolitano administration, with the support of the UAW, will seek to use the public health crisis to force through measures aimed at breaking the strike.

Two weeks ago, the UC administration and the UAW filed dueling grievances with the California state Public Employment Relations Board. The UC’s complaint alleges that the UAW has failed to sufficiently abide by the terms of the no-strike clause in its contract with the university, which obligates the union not to “in any way authorize, assist, encourage, participate in, sanction, ratify, condone or lend support to” any wildcat action and commits the union to “immediately take whatever affirmative action is necessary to prevent and bring about an end to any concerted activity in violation of this article.”

The no-strike clause forms the legal basis upon which Napolitano, the former Homeland Security secretary under Obama, has carried the firings at UCSC. That the UAW could agree to such language demonstrates that it is not a workers’ organization but a corrupt labor contractor. However, no strike clauses have been standard issue in American labor contracts for decades, demonstrating that the degeneration of the UAW is part of a universal process.

The UAW has filed two grievances against the administration. Seeking to save face, the first grievance protests the firing of the strikers, on the purely technical and legally tenuous basis that the move short-circuited the hiring authority of university departments.

The other, more significant complaint denounces UC for "negotiation with any party other than the Union over cost of living issues." In other words, the UC administration threatened the legally-sanctioned monopoly of the UAW as the graduate students’ “bargaining agent” by speaking directly to the strikers.

(simulation data from elsewhere)
<<<
## Bond dissociation enthalpy by substituent, computed (isolated molecules, 298.15 K, from a machine-learned potential, ±0.03 eV)

| substituent | molecule | product | bond dissociation enthalpy (eV) |
| --- | --- | --- | --- |
| methoxycarbonyl | COC(=O)C1CN(C(=O)OC)CCO1 | COC(=O)[C]1CN(C(=O)OC)CCO1 + [H] | 3.800 |
| carboxy | COC(=O)C1CN(C(=O)O)CCO1 | COC(=O)[C]1CN(C(=O)O)CCO1 + [H] | 3.826 |
| formyl | COC(=O)C1CN(C=O)CCO1 | COC(=O)[C]1CN(C=O)CCO1 + [H] | 3.845 |
| nitro | COC(=O)C1CN([N+](=O)[O-])CCO1 | COC(=O)[C]1CN([N+](=O)[O-])CCO1 + [H] | 3.861 |
| vinyl | C=CN1CCOC(C(=O)OC)C1 | C=CN1CCO[C](C(=O)OC)C1 + [H] | 3.804 |

| substituent | molecule | product | bond dissociation enthalpy (eV) |
| --- | --- | --- | --- |
| phenoxy | C=C(C)C(CN)COc1ccccc1 | C=C(C)C(C[NH])COc1ccccc1 + [H] | 4.336 |
| vinyl | C=CCC(CN)C(=C)C | C=CCC(C[NH])C(=C)C + [H] | 4.348 |
| propargyl | C#CCCC(CN)C(=C)C | C#CCCC(C[NH])C(=C)C + [H] | 4.352 |
| acetamido | C=C(C)C(CN)CNC(C)=O | C=C(C)C(C[NH])CNC(C)=O + [H] | 4.362 |
| H | C=C(C)C(C)CN | C=C(C)C(C)C[NH] + [H] | 4.347 |

| substituent | molecule | product | bond dissociation enthalpy (eV) |
| --- | --- | --- | --- |
| hydroxymethyl | OCc1ccc2cccc(O)c2c1 | OCc1[c]c2c(O)cccc2cc1 + [H] | 4.918 |
| methylthio | CSc1ccc2cccc(O)c2c1 | CSc1[c]c2c(O)cccc2cc1 + [H] | 4.923 |
| benzyl | Oc1cccc2ccc(Cc3ccccc3)cc12 | Oc1cccc2ccc(Cc3ccccc3)[c]c12 + [H] | 4.856 |
| vinyl | C=Cc1ccc2cccc(O)c2c1 | C=Cc1[c]c2c(O)cccc2cc1 + [H] | 4.873 |
| chloro | Oc1cccc2ccc(Cl)cc12 | Oc1cccc2ccc(Cl)[c]c12 + [H] | 4.949 |

-----

Computed electron affinities of radicals (gas phase, 298.15 K, machine-learned potential, ±3 kJ/mol):

radical	anion	electron affinity (kJ/mol)
CCOc1csc([O])c1	CCOc1csc([O-])c1	193
CCOC1=N[N]C(Br)=C1C(=O)NC(F)(F)F	CCOc1n[n-]c(Br)c1C(=O)NC(F)(F)F	368
CCOc1n[nH]c(Br)c1C(=O)[N]C(F)(F)F	CCOc1n[nH]c(Br)c1C(=O)[N-]C(F)(F)F	384
>>>

The class hostility of the UAW to its own members is most crassly expressed in the corruption scandal which has embroiled much of its top leadership. Last week’s indictment of former UAW President Gary Jones on charges that he conspired to embezzle $1 million in member dues to pay for private villas, lavish meals and endless golf junkets raises the specter of a federal takeover of the union under federal racketeering statutes.

The endemic corruption in the UAW bureaucracy is the outcome of decades of collaboration with the auto companies in plant closures and mass layoffs. Through its control of billion-dollar investment funds, the direct infusion of corporate cash through joint “training centers” and other mechanisms, the financial interests of the union have diverged sharply with the interests of its members—UAW-controlled assets have soared to over $1 billion even though membership has declined by more than 75 percent since the 1970s. The UAW began to expand into graduate students in the 1980s in order partially offset the loss of dues-paying autoworkers caused by its own policies.

The UAW has combined its attempts to wind down the strike with attempts at damage control, through totally insincere declarations of support. A recent email to UAW officers instructed them “to support the COLA movement in every way possible” and “avoid undermining strike solidarity”—in other words, to feign support for the strike while the UAW attempts to do exactly that by shutting the strike down.

The UAW’s efforts are being bolstered by similarly insincere shows of support from Democratic Party politicians such as Bernie Sanders, who covered for the UAW by falsely calling the university’s response a “union-busting” campaign, the corporate controlled press such as the Los Angeles Times, and pseudo left groups such as the Democratic Socialists of America. The experiences of the teachers’ wildcat strikes in West Virginia and Oklahoma in 2018 show that the embrace of such forces is a “kiss of death” for strikers, aimed at covering up whatever miserable sellout the union arranges as a massive “victory.” In West Virginia, all of these forces were caught flat-footed when teachers angrily rejected a sellout by the teachers’ unions which they had promoted, and voted to continue their strike.

Graduate students cannot make progress by pressuring the UAW or by appealing to the Democrats, who control the state government in California and are leading the attacks against the strike. Instead, they must appeal to the working class for support. There are immense reservoirs of support throughout the country, including 14,000 Safeway workers in California who recently authorized strike action, teachers and students in the Sweetwater school district in San Diego who are locked in a battle against budget cuts, and hundreds of thousands of autoworkers, who will respond to the students’ defiance of the hated UAW with great enthusiasm.
